Fantasy Football NFT

10,000 unique Fantasy Football teams minted with ERC-721
Join the League on OpenSea


What is this?

We've generated 10k unique Fantasy Football teams. Each one is an NFT on the Ethereum blockchain.

A team is comprised of 1 QB, 2 RBs, 3 WRs, 1 TE, and 1 DST.

Why is my team made up of cities and not players?

Specific players are intentionally omitted to make the game last for more than one season.

~~~
## Bond lengths and angles (calculated, isolated molecules, atoms numbered as in the SMILES, hydrogens last)

### CO/C=N/OC(=O)CS

bond: length (Å)
- C1-O2: 1.434
- O2-C3: 1.326
- C3=N4: 1.276
- N4-O5: 1.423
- O5-C6: 1.359
- C6=O7: 1.194
- C6-C8: 1.511
- C8-S9: 1.805

angle: value (degrees)
- C1-O2-C3: 115.2
- O2-C3-N4: 121.5
- C3-N4-O5: 107.3
- N4-O5-C6: 111.9
- O5-C6-O7: 125.6
- O5-C6-C8: 108.4
- O7-C6-C8: 125.9
- C6-C8-S9: 112.5

### CO/C=N\OC(=O)CS

bond: length (Å)
- C1-O2: 1.429
- O2-C3: 1.334
- C3=N4: 1.274
- N4-O5: 1.416
- O5-C6: 1.362
- C6=O7: 1.193
- C6-C8: 1.511
- C8-S9: 1.805

angle: value (degrees)
- C1-O2-C3: 114.0
- O2-C3-N4: 125.9
- C3-N4-O5: 109.1
- N4-O5-C6: 111.8
- O5-C6-O7: 125.9
- O5-C6-C8: 108.3
- O7-C6-C8: 125.8
- C6-C8-S9: 112.4

### COCC(=O)O/N=C\C(F)(F)F

bond: length (Å)
- C1-O2: 1.417
- O2-C3: 1.389
- C3-C4: 1.518
- C4=O5: 1.186
- C4-O6: 1.385
- O6-N7: 1.396
- N7=C8: 1.272
- C8-C9: 1.512
- C9-F10: 1.335
- C9-F11: 1.331
- C9-F12: 1.331

angle: value (degrees)
- C1-O2-C3: 113.0
- O2-C3-C4: 112.8
- C3-C4-O5: 127.9
- C3-C4-O6: 107.0
- O5-C4-O6: 125.1
- C4-O6-N7: 112.3
- O6-N7-C8: 110.6
- N7-C8-C9: 126.7
- C8-C9-F10: 108.9
- C8-C9-F11: 112.1
- C8-C9-F12: 112.1
- F10-C9-F11: 107.7
- F10-C9-F12: 107.7
- F11-C9-F12: 108.2

### COCC(=O)O/N=C\C1CC1

bond: length (Å)
- C1-O2: 1.415
- O2-C3: 1.393
- C3-C4: 1.521
- C4=O5: 1.194
- C4-O6: 1.368
- O6-N7: 1.420
- N7=C8: 1.277
- C8-C9: 1.463
- C9-C10: 1.514
- C10-C11: 1.489
- C11-C9: 1.514

angle: value (degrees)
- C1-O2-C3: 113.0
- O2-C3-C4: 111.9
- C3-C4-O5: 125.1
- C3-C4-O6: 117.2
- O5-C4-O6: 117.7
- C4-O6-N7: 112.9
- O6-N7-C8: 110.0
- N7-C8-C9: 128.8
- C8-C9-C10: 117.1
- C8-C9-C11: 117.2
- C10-C9-C11: 58.9
- C9-C10-C11: 60.5
- C10-C11-C9: 60.6
~~~
The text goes on here.

How does scoring work?

The founding team built a season long leaderboard and plans on building Weekly and All-time leaderboards as well.

That being said, feel free to use Fantasy Football NFT in any way you want. We encourage the community to build whatever games they like on top of the NFT.

How can I setup my ETH wallet?

Go to MetaMask FAQs.

Where is the metadata stored?

The NFTs are stored using IPFS.

Where can I see my teams?

On OpenSea, MetaMask mobile, or any other website that displays NFTs on ethereum.

Contract address?


Terms & Conditions

This non-fungible token collection is intended for individuals over the age of 18 or the legal age of your jurisdiction; whichever is greater.

[calculated results, not part of this text]
=====
Relaxed molecules: computed positions (Å); atoms in the order of the SMILES, hydrogens last

O1: at (-0.907, -1.329, 2.162)
C2: at (-0.416, -1.217, 1.067)
N3: at (0.758, -1.653, 0.511)
C4: at (0.606, -0.853, -0.706)
C5: at (1.590, 0.285, -0.802)
F6: at (1.580, 1.011, 0.345)
F7: at (2.845, -0.224, -0.937)
C8: at (-0.809, -0.460, -0.201)
B9: at (-1.236, 1.040, 0.065)
O10: at (-1.077, 1.957, -0.926)
O11: at (-1.794, 1.392, 1.247)
H12: at (1.596, -1.984, 0.961)
H13: at (0.645, -1.433, -1.628)
H14: at (1.391, 0.955, -1.635)
H15: at (-1.597, -0.980, -0.745)
H16: at (-1.374, 2.829, -0.655)
H17: at (-1.800, 0.663, 1.880)

Bonds of each atom but hydrogen, with their lengths:
O1: C2 1.205
C2: O1 1.205, N3 1.370, C8 1.528
N3: C2 1.370, C4 1.464, H12 1.007
C4: N3 1.464, C5 1.507, C8 1.553, H13 1.090
C5: C4 1.507, F6 1.357, F7 1.361, H14 1.087
F6: C5 1.357
F7: C5 1.361
C8: C2 1.528, C4 1.553, B9 1.582, H15 1.090
B9: C8 1.582, O10 1.360, O11 1.354
O10: B9 1.360, H16 0.960
O11: B9 1.354, H17 0.965

Double bond: O1=C2

SMILES: O=C1N[C@H](C(F)F)[C@@H]1B(O)O


C1: at (-2.334, 0.849, -0.330)
C2: at (-1.287, 1.378, -0.957)
C3: at (0.101, 0.865, -0.844)
Br4: at (0.736, 0.369, -2.646)
O5: at (0.152, -0.252, -0.009)
C6: at (1.360, -0.505, 0.582)
C7: at (1.291, -1.774, 1.369)
O8: at (2.313, 0.210, 0.458)
H9: at (-3.318, 1.278, -0.449)
H10: at (-2.231, -0.017, 0.305)
H11: at (-1.396, 2.240, -1.602)
H12: at (0.819, 1.616, -0.527)
H13: at (2.218, -1.912, 1.913)
H14: at (1.131, -2.606, 0.685)
H15: at (0.447, -1.740, 2.054)

Bonds of each atom but hydrogen, with their lengths:
C1: C2 1.330, H9 1.080, H10 1.079
C2: C1 1.330, C3 1.484, H11 1.082
C3: C2 1.484, Br4 1.974, O5 1.396, H12 1.086
Br4: C3 1.974
O5: C3 1.396, C6 1.368
C6: O5 1.368, C7 1.495, O8 1.198
C7: C6 1.495, H13 1.084, H14 1.089, H15 1.088
O8: C6 1.198

Double bonds: C1=C2, C6=O8

SMILES: C=C[C@H](Br)OC(C)=O
=====
-- end --

The Fantasy Football NFT is a digital collection of NFT tokens running on the Ethereum network. This website is an interface allowing participants to purchase digital collectibles. Users are entirely responsible for the safety and management of their own private wallets. Users must validate all transactions and contracts generated by this website before approval. The Fantasy Football NFT smart contract runs on the Ethereum network; There is no ability to undo, reverse, or restore any transactions. This website and its connected services are provided “as is” and “as available” without a warranty of any kind. By using this website you are accepting sole responsibility for any and all transactions involving our collectibles.

As long as you own the non-fungible token, you can assign these rights and do whatever you please with them. You agree not to use your Fantasy Football NFT in any project or derivative work that involves hate speech, racism, pornography, or any other illegal content.

Non-fungible tokens are not an investment. The Fantasy Football NFT are just collectibles on the Ethereum network and should be treated as such. While we hope to continue our project, grow this community, and add utility; We do not guarantee future developments. You, the owner, agree that you purchase our non-fungible token as just as a collectible. We do not promise or guarantee that this non-fungible token will be worth anything in the future. You, the owner, understand that they have no inherent monetary value, and they should be treated as nothing more than a collectible.

By minting a Fantasy Football NFT on our website; you acknowledge that you have read, and do hereby accept the terms and conditions listed above.